Rome 11 December 2013 19:31
Finmeccanica and Ansaldo STS announce that their respective Boards of Directors, meeting today, as part of the process of implementing new corporate governance guidelines aimed at strengthening the governance structure of the Group, have resolved the following.
Finmeccanica: new Chief Operating Officer
The Board of Directors of Finmeccanica has approved the appointment of Sergio De Luca as the new Chief Operating Officer of the Company reporting to the Chief Executive Officer, Alessandro Pansa. At the same time the Board of Directors mandated Alessandro Pansa to delegate the relative proxies and powers, in order to continue to improve the Corporate supervision over the activities of the Group’s operating companies.
The assumption by Sergio De Luca of the position of Chief Operating Officer will take effect from 1st January 2014.
Sergio De Luca, born in Zungoli (Avellino) on 3 September 1950, joined the Finmeccanica Group in 1975, working for the company Ansaldo - Società Generale Elettromeccanica. He has operated in Ansaldo Trasporti since 1981 and in particular in the Signalling unit. In 1996, following the spin-off of Ansaldo Trasporti’s three divisions (Vehicles, Systems and Signalling) into separate companies, he joined Ansaldo Segnalamento Ferroviario, where he became CEO in 1998. Since 2007 he is Chief Executive Officer of Ansaldo STS.
At the date of appointment, Mr De Luca does not hold any shares in Finmeccanica.
Ansaldo STS: new corporate appointments
(calculated results from elsewhere)
Deprotonation enthalpies, computed (gas phase, 298.15 K, machine-learned potential, ±2 kJ/mol)

C=Cc1cccnc1S(C)(=O)=O:

ion formed	atom	deprotonation enthalpy (kJ/mol)
C=Cc1cccnc1S([CH2-])(=O)=O	C	1522

CCCOC(=O)C(O)C(C)C:

ion formed	atom	deprotonation enthalpy (kJ/mol)
CCCOC(=O)C([O-])C(C)C	O	1543
CCCOC(=O)[C-](O)C(C)C	C	1547

CSCC(=O)OC(=O)Cc1ccncc1:

ion formed	atom	deprotonation enthalpy (kJ/mol)
CSCC(=O)OC(=O)[CH-]c1ccncc1	C	1385
CS[CH-]C(=O)OC(=O)Cc1ccncc1	C	1436

CS(=O)(=O)CC(=C=O)c1ccc(N)cc1:

ion formed	atom	deprotonation enthalpy (kJ/mol)
CS(=O)(=O)[CH-]C(=C=O)c1ccc(N)cc1	C	1474
CS(=O)(=O)CC(=C=O)c1ccc([NH-])cc1	N	1474

C#CCNC(=O)C(C)C=C:

ion formed	atom	deprotonation enthalpy (kJ/mol)
C#CC[N-]C(=O)C(C)C=C	N	1473
C#CCNC(=O)[C-](C)C=C	C	1492
[C-]#CCNC(=O)C(C)C=C	C	1549

CSc1ccc2nc(C(F)(F)F)[nH]c2c1:

ion formed	atom	deprotonation enthalpy (kJ/mol)
CSc1ccc2nc(C(F)(F)F)[n-]c2c1	N	1359

COC(=O)COc1cccc(C=O)c1:

ion formed	atom	deprotonation enthalpy (kJ/mol)
COC(=O)[CH-]Oc1cccc(C=O)c1	C	1497

-----

# Computed conformers of C#COCn1cc([C@@H](C)[C@@H]2[C@@H]3COC[C@H]3CC[C@H]2C#N)cn1 (gas phase, atoms numbered as in the SMILES, hydrogens last, machine-learned potential, ±0.1 kcal/mol)

| conformer | shape | energy above the lowest (kcal/mol) |
| --- | --- | --- |
| 1 | C2-O3-C4-N5 61°; O3-C4-N5-C6 -86°; C6-C7-C8-C9 -82°; C7-C8-C10-C11 -179°; C8 on C10 axial; C12 on C11 equatorial; C14 on C15 equatorial; C19 on C18 axial | 0.00 |
| 2 | C2-O3-C4-N5 53°; O3-C4-N5-C6 59°; C6-C7-C8-C9 131°; C7-C8-C10-C11 151°; C8 on C10 axial; C12 on C11 equatorial; C14 on C15 equatorial; C19 on C18 axial | 0.25 |
| 3 | C2-O3-C4-N5 66°; O3-C4-N5-C6 68°; C6-C7-C8-C9 -49°; C7-C8-C10-C11 151°; C8 on C10 axial; C12 on C11 equatorial; C14 on C15 equatorial; C19 on C18 axial | 1.37 |
| 4 | C2-O3-C4-N5 71°; O3-C4-N5-C6 -86°; C6-C7-C8-C9 116°; C7-C8-C10-C11 -177°; C8 on C10 axial; C12 on C11 equatorial; C14 on C15 equatorial; C19 on C18 axial | 1.80 |
| 5 | C2-O3-C4-N5 -180°; O3-C4-N5-C6 77°; C6-C7-C8-C9 113°; C7-C8-C10-C11 -178°; C8 on C10 axial; C12 on C11 equatorial; C14 on C15 equatorial; C19 on C18 axial | 3.06 |

-----

## Enthalpies of homolysis, computed (gas phase, 298.15 K, ±2 kJ/mol)

### Nc1cccc(C(=O)CC(=O)O)c1

bond	radicals formed	enthalpy of homolysis (kJ/mol)
C-C	Nc1cccc([C]=O)c1 + [CH2]C(=O)O	331
C-C	[CH2]C(=O)c1cccc(N)c1 + O=[C]O	359
C-H	Nc1cccc(C(=O)[CH]C(=O)O)c1 + [H] (hydrogen atom)	382
N-H	[NH]c1cccc(C(=O)CC(=O)O)c1 + [H] (hydrogen atom)	391
C-C	Nc1c[c]ccc1 + O=[C]CC(=O)O	419
C-N	[NH2] (amino radical) + O=C(O)CC(=O)c1c[c]ccc1	441
C-O	Nc1cccc(C(=O)C[C]=O)c1 + [OH] (hydroxyl radical)	459
O-H	Nc1cccc(C(=O)CC([O])=O)c1 + [H] (hydrogen atom)	464
C-H	Nc1[c]c(C(=O)CC(=O)O)ccc1 + [H] (hydrogen atom)	473
C-H	Nc1c[c]cc(C(=O)CC(=O)O)c1 + [H] (hydrogen atom)	473
C-H	Nc1cc[c]c(C(=O)CC(=O)O)c1 + [H] (hydrogen atom)	473
C-H	Nc1[c]ccc(C(=O)CC(=O)O)c1 + [H] (hydrogen atom)	475

### Nc1cccc(C(=O)CC(F)(F)F)c1

bond	radicals formed	enthalpy of homolysis (kJ/mol)
C-C	Nc1cccc([C]=O)c1 + [CH2]C(F)(F)F	350
C-C	[CH2]C(=O)c1cccc(N)c1 + F[C](F)F	385
N-H	[NH]c1cccc(C(=O)CC(F)(F)F)c1 + [H] (hydrogen atom)	386
C-H	Nc1cccc(C(=O)[CH]C(F)(F)F)c1 + [H] (hydrogen atom)	412
C-C	Nc1c[c]ccc1 + O=[C]CC(F)(F)F	413
C-N	[NH2] (amino radical) + O=C(CC(F)(F)F)c1c[c]ccc1	440
C-H	Nc1cc[c]c(C(=O)CC(F)(F)F)c1 + [H] (hydrogen atom)	472
C-H	Nc1[c]c(C(=O)CC(F)(F)F)ccc1 + [H] (hydrogen atom)	472
C-H	Nc1c[c]cc(C(=O)CC(F)(F)F)c1 + [H] (hydrogen atom)	472
-- end --
Ansaldo STS announces that Sergio De Luca, following the new appointment conferred by the parent company Finmeccanica, has resigned as Chief Executive Officer and has been appointed Chairman of the Board of Directors in place of Luigi Calabria who has resigned that position.
What follows is numbers from a calculation that someone left in the page.
/*
Distorted molecules, calculated positions (Å) and forces (eV/Å, ±0.009). Atoms in the order of the SMILES, hydrogens last

## CC#C/C=C/C=N\CCl

Energy above the relaxed shape: 1.067 eV

atom x y z Fx Fy Fz
C1 3.897 -1.419 -0.531 -1.872 0.569 2.305
C2 2.704 -0.558 -0.148 -1.993 1.123 0.017
C3 1.660 0.111 0.081 7.021 -4.698 -1.852
C4 0.652 0.847 0.468 -7.928 -0.533 -0.554
C5 -0.747 0.509 0.236 4.338 -0.970 -0.650
C6 -1.750 1.406 0.646 -2.385 0.972 0.179
N7 -3.055 1.349 0.476 1.510 -1.409 -0.482
C8 -3.466 0.135 -0.273 -1.386 1.375 -0.764
Cl9 -3.391 -1.344 0.666 0.056 -0.566 0.544
H10 4.730 -1.084 0.095 -0.007 -0.249 -0.300
H11 3.624 -2.464 -0.261 0.446 0.661 -0.496
H12 4.103 -1.271 -1.557 0.297 -0.146 -1.009
H13 0.772 1.689 1.012 0.711 2.712 1.619
H14 -0.912 -0.442 -0.328 -0.147 1.051 0.676
H15 -1.448 2.318 1.139 0.378 0.084 0.200
H16 -4.561 0.278 -0.536 1.535 -0.252 0.100
H17 -2.839 -0.041 -1.173 -0.575 0.274 0.468

## CC(C)(C)/C=C/C=C/C=C/C=O

Energy above the relaxed shape: 9.648 eV

atom x y z Fx Fy Fz
C1 -1.471 2.779 -0.048 0.433 -5.734 -2.238
C2 -0.152 2.709 0.514 5.616 -5.580 -2.678
C3 0.991 3.427 -0.229 -7.362 4.558 -0.064
C4 -0.187 2.921 1.877 3.306 4.852 6.223
C5 0.527 0.948 0.484 10.329 17.822 6.310
C6 -0.126 0.109 0.093 -13.654 -15.774 -7.640
C7 0.338 -1.332 0.157 -2.239 2.945 -1.478
C8 -0.201 -2.366 -0.429 -4.848 -0.562 -2.364
C9 0.318 -3.653 -0.627 8.622 6.168 6.641
C10 -0.139 -4.534 -1.338 -3.354 -10.672 -1.595
C11 0.502 -6.009 -1.044 -2.046 -2.373 -5.641
O12 -0.085 -7.038 -1.610 2.344 4.229 3.229
H13 -1.514 2.248 -1.036 0.033 1.010 0.417
H14 -2.149 2.199 0.536 -0.527 -0.315 0.709
H15 -1.784 3.700 -0.069 -1.840 5.139 -0.549
H16 0.467 4.643 -0.336 2.009 -2.763 0.756
H17 0.915 3.261 -1.234 -0.098 -1.170 -2.739
H18 1.953 3.454 0.017 3.597 -0.052 1.958
H19 0.927 2.904 2.573 -2.963 0.162 -2.470
H20 -0.554 4.023 1.896 0.744 -1.067 0.835
H21 -0.829 2.446 2.557 -1.194 -1.302 0.158
H22 1.589 0.914 0.851 -1.323 0.017 -0.076
H23 -1.224 0.285 -0.471 2.708 -0.567 1.730
H24 1.339 -1.304 0.169 3.860 -0.611 1.383
H25 -1.244 -2.352 -1.018 1.818 0.665 1.781
H26 1.508 -3.767 -0.017 -3.409 0.027 -1.984
H27 -1.245 -4.652 -1.423 0.952 0.396 -1.061
H28 1.610 -6.146 -0.784 -1.516 0.555 0.446

* * *

## Computed isomers (gas phase, 298.15 K)

### C9H14O3 (±2 kJ/mol)

isomer,relative enthalpy (kJ/mol)
CC(=O)[C@@H]1CC[C@@H](C(=O)O)CC1,0.0
CC(=O)O[C@H]1CC[C@@H](C(C)=O)C1,38.5
COC(=O)[C@H]1CC[C@@H](C(C)=O)C1,59.4
CC(=O)O[C@H]1C[C@@H]1/C=C\CCO,210.2

### C14H13ClF4N4 (±1.4 kJ/mol)

isomer,relative enthalpy (kJ/mol)
C=Cn1nnc(C#C[C@]2(F)C[C@H]3[C@H](F)[C@@H](C(F)F)C[C@@]3(Cl)C2)n1,0.0
C=Cn1nnc(C#C[C@]2(F)C[C@H]3[C@H](F)[C@H](C(F)F)C[C@]3(Cl)C2)n1,42.0
C=Cn1nnc(C#C[C@]2(F)C[C@@H]3[C@H](F)[C@H](C(F)F)C[C@@]3(Cl)C2)n1,47.9
C=Cn1nnc(C#C[C@]2(F)C[C@H]3[C@@H](F)[C@@H](C(F)F)C[C@]3(Cl)C2)n1,51.4

### C17H22N2O2 (±4 kJ/mol)

isomer,relative enthalpy (kJ/mol)
NC(=O)[C@]12CCN[C@H]1CC[C@H]2CCc1ccccc1C=O,0.0
C[C@H]1CCC[C@@H](CCc2c(C#N)cccc2C(=O)O)NC1,3.0
COc1cc([C@H](O)[C@@H]2CC[C@H]3CCC[C@H]32)c2c[nH]nc2c1,112.8
CCOc1c(C)ccc(NO)c1N(C)c1cccc(C)c1,238.1

### C12H12O2 (±1 kJ/mol)

isomer,relative enthalpy (kJ/mol)
CC(=O)[C@H](C=O)/C=C/c1ccccc1,0.0
CC(=O)[C@H](C=O)/C=C\c1ccccc1,3.9

### C10H23NSi (±0.9 kJ/mol)

isomer,relative enthalpy (kJ/mol)
CN(C)[C@H]1CC[C@@H]([Si](C)(C)C)C1,0.0
CN(C)[C@H]1CC[C@H]([Si](C)(C)C)C1,0.2

### C14H20BrClN4O2 (±1.3 kJ/mol)

isomer,relative enthalpy (kJ/mol)
Cc1cnc(N(C)C)c(Cl)c1O[C@H]1CN[C@@H](C(N)=O)[C@H](Br)C1,0.0
*/
The page goes on here.
Stefano Siragusa will be the new Chief Executive Officer, co-opted by today's Board of Directors in place of Vice Chairman, Giancarlo Grasso, who has resigned his office as member of the Board of Directors to take up another position within the Group.
[a table of results, not part of this article]
+++
## Tautomeric equilibria (calculated, gas phase, 298.15 K, ±0.6 kcal/mol)

tautomer A	tautomer B	ΔH (A to B) (kcal/mol)	ΔG (A to B) (kcal/mol)
C=Cc1ccc2nc(C(N)=O)[nH]c2c1	C=Cc1ccc2c(c1)=NC(C(N)=O)N=2	37.1	37.0
C=Cc1ccc2nc(C(N)=O)[nH]c2c1	C=Cc1ccc2[nH]c(C(=N)O)nc2c1	12.2	12.7
C=Cc1ccc2nc(C(N)=O)[nH]c2c1	C=Cc1ccc2c(c1)=NC(=C(N)O)N=2	23.2	23.7
C=Cc1ccc2nc(C(N)=O)[nH]c2c1	C=Cc1ccc2c(c1)=NC(C(=N)O)N=2	49.4	49.6
C=Cc1ccc2nc(C)[nH]c2c1	CC=c1ccc2c(c1)N=C(C)N=2	20.3	20.2
C=Cc1ccc2nc(C)[nH]c2c1	C=Cc1ccc2c(c1)NC(=C)N2	20.2	19.4
C=Cc1ccc2nc(C)[nH]c2c1	C=Cc1ccc2[nH]c(C)nc2c1	0.1	0.1
C=Cc1ccc2nc(C)[nH]c2c1	C=c1nc2ccc(=CC)cc2[nH]1	26.5	26.2

-----

Effects of one substituent (computed, gas phase, 298.15 K, ±2 kJ/mol):

Addition of hydrogen cyanide to the carbonyl group with C#N:

substituent: molecule | product | reaction enthalpy (kJ/mol)
- aminomethyl: NCC1CCCCC1=O | N#CC1(O)CCCCC1CN | -67.9
- amino: NC1CCCCC1=O | N#CC1(O)CCCCC1N | -67.0
- mercapto: O=C1CCCCC1S | N#CC1(O)CCCCC1S | -66.4
- fluoro: O=C1CCCCC1F | N#CC1(O)CCCCC1F | -66.3
- methoxycarbonyl: COC(=O)C1CCCCC1=O | COC(=O)C1CCCCC1(O)C#N | -65.3
- phenyl: O=C1CCCCC1c1ccccc1 | N#CC1(O)CCCCC1c1ccccc1 | -64.7
- dimethylamino: CN(C)C1CCCCC1=O | CN(C)C1CCCCC1(O)C#N | -64.7
- vinyl: C=CC1CCCCC1=O | C=CC1CCCCC1(O)C#N | -63.7
- methoxy: COC1CCCCC1=O | COC1CCCCC1(O)C#N | -63.6
- chloro: O=C1CCCCC1Cl | N#CC1(O)CCCCC1Cl | -63.1
- nitro: O=C1CCCCC1[N+](=O)[O-] | N#CC1(O)CCCCC1[N+](=O)[O-] | -62.2
- carboxy: O=C(O)C1CCCCC1=O | N#CC1(O)CCCCC1C(=O)O | -62.1
- cyclopropyl: O=C1CCCCC1C1CC1 | N#CC1(O)CCCCC1C1CC1 | -61.9
- bromo: O=C1CCCCC1Br | N#CC1(O)CCCCC1Br | -60.9
- methylsulfonyl: CS(=O)(=O)C1CCCCC1=O | CS(=O)(=O)C1CCCCC1(O)C#N | -60.9
- ethynyl: C#CC1CCCCC1=O | C#CC1CCCCC1(O)C#N | -60.8
- carbamoyl: NC(=O)C1CCCCC1=O | N#CC1(O)CCCCC1C(N)=O | -59.8
- acetoxy: CC(=O)OC1CCCCC1=O | CC(=O)OC1CCCCC1(O)C#N | -59.2
- methylthio: CSC1CCCCC1=O | CSC1CCCCC1(O)C#N | -58.1
- benzyl: O=C1CCCCC1Cc1ccccc1 | N#CC1(O)CCCCC1Cc1ccccc1 | -57.9
- hydroxymethyl: O=C1CCCCC1CO | N#CC1(O)CCCCC1CO | -56.0
- cyano: N#CC1CCCCC1=O | N#CC1CCCCC1(O)C#N | -55.0
- hydroxy: O=C1CCCCC1O | N#CC1(O)CCCCC1O | -54.3
- H: cyclohexanone, O=C1CCCCC1 | N#CC1(O)CCCCC1 | -54.2
- methyl: CC1CCCCC1=O | CC1CCCCC1(O)C#N | -54.2
- trifluoromethyl: O=C1CCCCC1C(F)(F)F | N#CC1(O)CCCCC1C(F)(F)F | -53.0
- acetamido: CC(=O)NC1CCCCC1=O | CC(=O)NC1CCCCC1(O)C#N | -51.2
- ethyl: CCC1CCCCC1=O | CCC1CCCCC1(O)C#N | -48.8
- isopropyl: CC(C)C1CCCCC1=O | CC(C)C1CCCCC1(O)C#N | -47.7
- tert-butyl: CC(C)(C)C1CCCCC1=O | CC(C)(C)C1CCCCC1(O)C#N | -37.1

Bond dissociation enthalpy:

substituent: molecule, product, bond dissociation enthalpy (kJ/mol)
- tert-butyl: CC(C)(C)c1ccc(S)[nH]1, CC(C)(C)c1c[c]c(S)[nH]1 + [H], 497.8
- amino: Nc1ccc(S)[nH]1, Nc1c[c]c(S)[nH]1 + [H], 499.9
- isopropyl: CC(C)c1ccc(S)[nH]1, CC(C)c1c[c]c(S)[nH]1 + [H], 501.0
- H: Sc1ccc[nH]1, Sc1[c]cc[nH]1 + [H], 501.7
- phenyl: Sc1ccc(-c2ccccc2)[nH]1, Sc1[c]cc(-c2ccccc2)[nH]1 + [H], 501.7
- hydroxymethyl: OCc1ccc(S)[nH]1, OCc1c[c]c(S)[nH]1 + [H], 501.9
- carboxymethyl: O=C(O)Cc1ccc(S)[nH]1, O=C(O)Cc1c[c]c(S)[nH]1 + [H], 501.9
- 4-chlorophenyl: Sc1ccc(-c2ccc(Cl)cc2)[nH]1, Sc1[c]cc(-c2ccc(Cl)cc2)[nH]1 + [H], 502.2
- acetamido: CC(=O)Nc1ccc(S)[nH]1, CC(=O)Nc1c[c]c(S)[nH]1 + [H], 502.3
- ethynyl: C#Cc1ccc(S)[nH]1, C#Cc1c[c]c(S)[nH]1 + [H], 502.7
- formyl: O=Cc1ccc(S)[nH]1, O=Cc1c[c]c(S)[nH]1 + [H], 503.0
- nitro: O=[N+]([O-])c1ccc(S)[nH]1, O=[N+]([O-])c1c[c]c(S)[nH]1 + [H], 504.5
+++
Mr. Siragusa has been also appointed General Manager of the Company.
Mr. Calabria has been appointed Vice Chairman in place of Giancarlo Grasso.
All the above changes in the composition of the Board of Directors as well as the assumption by Mr Siragusa of the offices of Chief Executive Officer and General Manager will be effective from 1st January 2014.
Stefano Siragusa, born in Feltre (Belluno) on 29 January 1976, is graduated in electrical engineering from Milan Polytechnic University. He completed his professional training with an MBA at MIP and the Executive Program at Harvard Business School - HBS. In 2002 in Milan he launched his career at The Boston Consulting Group - BCG where he became Partner & Managing Director in 2011 and since then has been responsible for the Practice Industrial Goods for the Italian system. Since 2008 he has constantly worked for Ansaldo STS at the strategic and operational reorganization activities of the Group.
At the present date neither Giancarlo Grasso nor Stefano Siragusa hold any shares in Ansaldo STS.